You’re never “just joking.” Nobody is.
By Lisa Wade
Donald Trump at a rally at Erie Insurance Arena on August 12, 2016. (Photo: Jeff Swensen/Getty Images)
Last week, Donald Trump appeared to suggest that defenders of the Second Amendment should assassinate Hillary Clinton if she is elected. Or maybe any judges she appoints to the Supreme Court. It wasn’t very clear.
Supporters rushed to his defense, suggesting he was joking. Here’s what a humor scholar, Jason P. Steed, had to say about that on Twitter:
1. I wrote my PhD dissertation on the social function of humor (in literature & film) and here's the thing about "just joking."
— Jason P. Steed (@profsteed) August 9, 2016
2. You're never "just joking." Nobody is ever "just joking." Humor is a social act that performs a social function (always).
— Jason P. Steed (@profsteed) August 9, 2016
____________
# Conformers (computed, gas phase, atoms numbered as in the SMILES, hydrogens last, machine-learned potential, ±0.1 kcal/mol)

## OCCc1cc(Cn2cnnc2)c(Cl)c2[nH]cnc12

conformer: shape | ΔE (kcal/mol)
1: H20-O1-C2-C3 55°; O1-C2-C3-C4 -87°; C2-C3-C4-C5 -127°; C5-C6-C7-N8 -1°; C6-C7-N8-C9 85°; hydrogen bond O1-H···N18 1.92 Å | 0.00
2: H20-O1-C2-C3 58°; O1-C2-C3-C4 -87°; C2-C3-C4-C5 -129°; C5-C6-C7-N8 -105°; C6-C7-N8-C9 -128°; hydrogen bond O1-H···N18 1.92 Å | 0.16
3: H20-O1-C2-C3 -56°; O1-C2-C3-C4 87°; C2-C3-C4-C5 127°; C5-C6-C7-N8 -103°; C6-C7-N8-C9 58°; hydrogen bond O1-H···N18 1.92 Å | 0.19
4: H20-O1-C2-C3 -26°; O1-C2-C3-C4 -55°; C2-C3-C4-C5 -100°; C5-C6-C7-N8 107°; C6-C7-N8-C9 132°; hydrogen bond O1-H···N18 2.12 Å | 1.02

## OCCc1cc(F)c(Br)o1

1: H11-O1-C2-C3 60°; O1-C2-C3-C4 -64°; C2-C3-C4-C5 102° | 0.00
2: H11-O1-C2-C3 172°; O1-C2-C3-C4 -66°; C2-C3-C4-C5 113° | 0.93
3: H11-O1-C2-C3 -178°; O1-C2-C3-C4 180°; C2-C3-C4-C5 110° | 0.95
4: H11-O1-C2-C3 -65°; O1-C2-C3-C4 -62°; C2-C3-C4-C5 17° | 1.29
5: H11-O1-C2-C3 68°; O1-C2-C3-C4 177°; C2-C3-C4-C5 107° | 1.38

## OCCc1cc(F)nc2c[nH]cc12

1: H14-O1-C2-C3 -61°; O1-C2-C3-C4 66°; C2-C3-C4-C5 94° | 0.00
2: H14-O1-C2-C3 -59°; O1-C2-C3-C4 64°; C2-C3-C4-C5 -99° | 0.21
3: H14-O1-C2-C3 175°; O1-C2-C3-C4 176°; C2-C3-C4-C5 99° | 1.33
4: H14-O1-C2-C3 171°; O1-C2-C3-C4 -68°; C2-C3-C4-C5 101° | 1.78
5: H14-O1-C2-C3 67°; O1-C2-C3-C4 179°; C2-C3-C4-C5 -97° | 1.81

* * *

**Calculated deprotonation enthalpies (isolated molecules, 298.15 K, from a machine-learned potential, ±0.5 kcal/mol)**

**[SiH3]C=CS**

ion formed: atom, deprotonation enthalpy (kcal/mol)
[SiH3]C=C[S-]: S, 336.2

**CC(=O)CC=C[N+](=O)[O-]**

CC(=O)[CH-]C=C[N+](=O)[O-]: C, 327.0
[CH2-]C(=O)CC=C[N+](=O)[O-]: C, 352.9

**O=[N+]([O-])C=CCCO**

O=[N+]([O-])C=CCC[O-]: O, 361.1

* * *

Distorted molecules: calculated positions (Å), displacements from the relaxed shape (Å), forces (eV/Å, ±0.009) and work on the way back, half of force times distance (eV); atoms in the order of the SMILES, hydrogens last

C[Si](C)(C)C[C@@H](CC=O)c1ccncc1

34
positions, displacements, forces, work
C -2.039 -1.004 -1.517 0.000 0.000 0.000 0.016 0.022 0.005 0.000
Si -1.161 -1.477 0.065 0.000 0.000 0.000 -0.006 -0.001 -0.018 0.000
C 0.374 -2.467 -0.335 0.000 0.000 0.000 0.023 -0.008 -0.010 0.000
C -2.289 -2.513 1.136 0.000 0.000 0.000 0.003 0.008 0.007 0.000
C -0.761 0.090 1.036 0.000 0.000 0.000 -0.024 -0.010 0.010 0.000
C -0.142 1.253 0.247 0.000 0.000 0.000 -0.021 -0.020 -0.036 0.000
C -0.013 2.507 1.111 0.000 0.000 0.000 -0.430 0.014 -0.096 0.000
C -1.326 3.170 1.428 0.000 0.000 0.000 -4.912 -1.525 -2.249 0.000
O -2.494 2.819 0.903 -0.106 -0.032 -0.049 5.706 1.719 2.565 0.393
C 1.199 0.885 -0.337 0.000 0.000 0.000 0.025 0.006 -0.025 0.000
C 1.433 0.942 -1.707 0.000 0.000 0.000 0.015 -0.009 0.006 0.000
C 2.679 0.575 -2.207 0.000 0.000 0.000 -0.007 0.001 0.030 0.000
N 3.694 0.166 -1.442 0.000 0.000 0.000 -0.011 0.006 -0.046 0.000
C 3.468 0.123 -0.126 0.000 0.000 0.000 0.026 -0.011 0.043 0.000
C 2.260 0.467 0.465 0.000 0.000 0.000 -0.015 0.011 0.016 0.000
H -2.901 -0.368 -1.313 0.000 0.000 0.000 0.005 -0.002 -0.001 0.000
H -1.375 -0.463 -2.194 0.000 0.000 0.000 -0.011 -0.009 0.010 0.000
H -2.392 -1.892 -2.044 0.000 0.000 0.000 -0.002 -0.007 -0.002 0.000
H 0.100 -3.408 -0.815 0.000 0.000 0.000 -0.004 0.008 0.004 0.000
H 0.934 -2.710 0.570 0.000 0.000 0.000 -0.004 0.004 -0.004 0.000
H 1.046 -1.932 -1.007 0.000 0.000 0.000 -0.011 -0.005 0.010 0.000
____________
3. To say humor is social act is to say it is always in social context; we don't joke alone. Humor is a way we relate/interact with others.
— Jason P. Steed (@profsteed) August 9, 2016
4. Which is to say, humor is a way we construct identity – who we are in relation to others. We use humor to form groups…
— Jason P. Steed (@profsteed) August 9, 2016
5. …and to find our individual place in or out of those groups. In short, joking/humor is one tool by which we assimilate or alienate.
— Jason P. Steed (@profsteed) August 9, 2016
6. IOW, we use humor to bring people into – or keep them out of – our social groups. This is what humor *does.* What it's for.
— Jason P. Steed (@profsteed) August 9, 2016
7. Consequently, how we use humor is tied up with ethics – who do we embrace, who do we shun, and how/why?
— Jason P. Steed (@profsteed) August 9, 2016
8. And the assimilating/alienating function of humor works not only only people but also on *ideas.* This is important.
— Jason P. Steed (@profsteed) August 9, 2016
9. This is why, e.g., racist "jokes" are bad. Not just because they serve to alienate certain people, but also because…
— Jason P. Steed (@profsteed) August 9, 2016
10. …they serve to assimilate the idea of racism (the idea of alienating people based on their race). And so we come to Trump.
— Jason P. Steed (@profsteed) August 9, 2016
11. A racist joke sends a message to the in-group that racism is acceptable. (If you don't find it acceptable, you're in the out-group.)
— Jason P. Steed (@profsteed) August 9, 2016
12. The racist joke teller might say "just joking" – but this is a *defense* to the out-group. He doesn't have to say this to the in-group.
— Jason P. Steed (@profsteed) August 9, 2016
13. This is why we're never "just joking." To the in-group, no defense of the joke is needed; the idea conveyed is accepted/acceptable.
— Jason P. Steed (@profsteed) August 9, 2016
14. So, when Trump jokes about assassination or armed revolt, he's asking the in-group to assimilate/accept that idea. That's what jokes do.
Pasted in at this point: numbers from a calculation
~~~
Computed tautomeric equilibria (isolated molecules, 298.15 K, ±3 kJ/mol):

tautomer A,tautomer B,ΔH (A to B) (kJ/mol),ΔG (A to B) (kJ/mol)
N=C(O)CC=Cc1cccc(C(F)(F)F)c1,NC(=O)CC=Cc1cccc(C(F)(F)F)c1,-47,-49
NC(O)=CC=Cc1cccc(C(F)(F)F)c1,NC(=O)CC=Cc1cccc(C(F)(F)F)c1,-70,-71
N=C(O)c1cccc(C=CC=C(N)O)c1,NC(=O)CC=Cc1cccc(C(N)=O)c1,-130,-123
N=C(O)CC=Cc1cccc(C(=N)O)c1,NC(=O)CC=Cc1cccc(C(N)=O)c1,-105,-100
N=C(O)CC=Cc1cccc(C(N)=O)c1,NC(=O)CC=Cc1cccc(C(N)=O)c1,-58,-52
NC(=O)c1cccc(C=CC=C(N)O)c1,NC(=O)CC=Cc1cccc(C(N)=O)c1,-81,-73
NC(O)=CC=Cc1cccc(CO)c1,NC(=O)CC=Cc1cccc(CO)c1,-79,-70
N=C(O)CC=Cc1cccc(CO)c1,NC(=O)CC=Cc1cccc(CO)c1,-53,-45
NC(O)=CC=Cc1cccc(N)c1,NC(=O)CC=Cc1cccc(N)c1,-76,-76
N=C(O)CC=Cc1cccc(N)c1,NC(=O)CC=Cc1cccc(N)c1,-48,-49
N=C(O)C=CC=C1CC=CC(=O)C1,NC(=O)CC=Cc1cccc(O)c1,-123,-124
NC(=O)CC=CC1=CC=CC(=O)C1,NC(=O)CC=Cc1cccc(O)c1,-64,-62
NC(=O)C=CC=C1C=CCC(=O)C1,NC(=O)CC=Cc1cccc(O)c1,-71,-68
N=C(O)C=CCc1cccc(O)c1,NC(=O)CC=Cc1cccc(O)c1,-50,-53
N=C(O)CC=CC1=CC=CC(=S)C1,NC(=O)CC=Cc1cccc(S)c1,-138,-141
NC(=O)CC=CC1=CC(=S)C=CC1,NC(=O)CC=Cc1cccc(S)c1,-79,-81
N=C(O)C=CC=C1CC=CC(=S)C1,NC(=O)CC=Cc1cccc(S)c1,-152,-157
N=C(O)CC=Cc1cccc([N+](=O)[O-])c1,NC(=O)CC=Cc1cccc([N+](=O)[O-])c1,-46,-49
NC(O)=CC=Cc1cccc([N+](=O)[O-])c1,NC(=O)CC=Cc1cccc([N+](=O)[O-])c1,-69,-71
N=C(O)c1cccc(C=CC=CO)c1,NC(=O)c1cccc(C=CCC=O)c1,-66,-63
N=C(O)c1cccc(C=CCC=O)c1,NC(=O)c1cccc(C=CCC=O)c1,-54,-50
NC(=O)c1cccc(C=CC=CO)c1,NC(=O)c1cccc(C=CCC=O)c1,-19,-15
N=C(O)c1cccc(C=CCF)c1,NC(=O)c1cccc(C=CCF)c1,-48,-49
N=C(O)c1cccc(C=CCS)c1,NC(=O)c1cccc(C=CCS)c1,-48,-49
N=C(O)c1cccc(C=CC[N+](=O)[O-])c1,NC(=O)c1cccc(C=CC[N+](=O)[O-])c1,-52,-49
NC(=O)c1cccc(C=CC=[N+]([O-])O)c1,NC(=O)c1cccc(C=CC[N+](=O)[O-])c1,-25,-22
N=C(O)c1cccc(C=CC=[N+]([O-])O)c1,NC(=O)c1cccc(C=CC[N+](=O)[O-])c1,-73,-70
N=C(O)c1cccc(C=CCc2ccccc2)c1,NC(=O)c1cccc(C=CCc2ccccc2)c1,-49,-48


# Heart of single atoms of H and Li, H10Li10, calculated

Start (Å):
H (-0.01, 1.57, -0.03); Li (0.76, 3.10, 0.03); H (2.18, 4.06, 0.01); Li (3.79, 3.84, 0.02); H (4.99, 2.79, 0.01); Li (5.48, 1.25, -0.08); H (4.89, -0.35, 0.02); Li (3.83, -1.56, -0.01); H (2.62, -2.74, -0.11); Li (1.39, -3.69, 0.06); H (0.36, -5.05, 0.09); Li (-1.51, -3.86, 0.06); H (-2.61, -2.72, 0.02); Li (-3.94, -1.55, -0.02); H (-4.89, -0.31, -0.03); Li (-5.52, 1.21, -0.08); H (-4.98, 2.83, -0.06); Li (-3.70, 3.86, 0.01); H (-2.21, 3.96, -0.05); Li (-0.67, 3.13, -0.06)

Relaxed: H10Li10
Energy released: 3.9 eV, ±2%

Heated to 2200 K, 1.5 ps at each temperature: H8Li9, HLi and H
~~~
— Jason P. Steed (@profsteed) August 9, 2016
15. And when he says "just joking," that's a defense offered to the out-group who was never meant to assimilate the idea in the first place.
— Jason P. Steed (@profsteed) August 9, 2016
16. Indeed, circling back to the start, the joke *itself* is a way to define in-group and out-group, through assimilation & alienation.
— Jason P. Steed (@profsteed) August 9, 2016
17. If you're willing to accept "just joking" as defense, you're willing to enter in-group where idea conveyed by the joke is acceptable.
— Jason P. Steed (@profsteed) August 9, 2016
18. IOW, if "just joking" excuses racist jokes, then in-group has accepted idea of racism as part of being in-group.
— Jason P. Steed (@profsteed) August 9, 2016
19. Same goes for "jokes" about armed revolt or assassinating Hillary Clinton. They cannot be accepted as "just joking."
— Jason P. Steed (@profsteed) August 9, 2016
20. Now, a big caveat: humor (like all language) is complicated and always a matter of interpretation. For example, we might have…
— Jason P. Steed (@profsteed) August 9, 2016
21. …racist humor that is, in fact, designed to alienate (rather than assimilate) the idea of racism. (Think satire or parody.)
— Jason P. Steed (@profsteed) August 9, 2016
22. But I think it's pretty clear Trump was not engaging in some complex satirical form of humor. He was "just joking." In the worst sense.
— Jason P. Steed (@profsteed) August 9, 2016
23. Bottom line: don't accept "just joking" as excuse for what Trump said today. The in-group for that joke should be tiny. Like his hands.
— Jason P. Steed (@profsteed) August 9, 2016
You can follow Jason P. Steed on Twitter here.

This story originally appeared on Sociological Images, a Pacific Standard partner site, as “Humor Theorist Explains Trump’s ‘Joke’ About Killing Hillary Clinton.”